# Material
+++
Calculated bond dissociation enthalpies (gas phase, 298.15 K, from a machine-learned potential, ±0.02 eV)

**C#CC(N)(O)CS(C)=O**

bond	radicals formed	bond dissociation enthalpy (eV)
C-C	[C]#C + CS(=O)C[C](N)O	4.941
C-N	C#C[C](O)CS(C)=O + amino radical ([NH2])	3.170
C-O	C#C[C](N)CS(C)=O + hydroxyl radical ([OH])	3.402
C-C	C#C[C](N)O + [CH2]S(C)=O	3.331
C-S	C#CC([CH2])(N)O + C[S]=O	2.516
C-S	C#CC(N)(O)C[S]=O + methyl radical ([CH3])	2.414
C-H	[C]#CC(N)(O)CS(C)=O + hydrogen atom ([H])	5.781
N-H	C#CC([NH])(O)CS(C)=O + hydrogen atom ([H])	4.503
O-H	C#CC(N)([O])CS(C)=O + hydrogen atom ([H])	4.838
C-H	C#CC(N)(O)[CH]S(C)=O + hydrogen atom ([H])	4.373
C-H	C#CC(N)(O)CS([CH2])=O + hydrogen atom ([H])	4.464

**CC1CCCCC1S**

bond	radicals formed	bond dissociation enthalpy (eV)
C-C	methyl radical ([CH3]) + SC1[CH]CCCC1	3.838
C-S	CC1[CH]CCCC1 + sulfanyl radical ([SH])	3.241
C-H	[CH2]C1CCCCC1S + hydrogen atom ([H])	4.408
C-H	C[C]1CCCCC1S + hydrogen atom ([H])	4.251
C-H	CC1[CH]CCCC1S + hydrogen atom ([H])	4.295
C-H	CC1C[CH]CCC1S + hydrogen atom ([H])	4.300
C-H	CC1CC[CH]CC1S + hydrogen atom ([H])	4.296
C-H	CC1CCC[CH]C1S + hydrogen atom ([H])	4.286
C-H	CC1CCCC[C]1S + hydrogen atom ([H])	4.051
S-H	CC1CCCCC1[S] + hydrogen atom ([H])	3.784
+++

# Request
Copy the lines above from the one with "4.051" on.

# Reply
C-H	CC1CCCC[C]1S + hydrogen atom ([H])	4.051
S-H	CC1CCCCC1[S] + hydrogen atom ([H])	3.784

67 Newport fastback slant 6

How about this. I'll talk to one of the yard dogs and have him give me a call IF he hears it's going to the crusher. If that happens I'll grab the tag. This is a salvage yard in one of the piss poorest cities in the nation!
E class, as in CE? The low end was the economy version. But my 440HP is also CE23L, I believe all Newports were CE. CM was the three hundred? You would have to see CE23B7. The Chrysler book says not available.It will be Interesting what you will see for sure.
:drowning:I double checked this thing with that web sight that I posted. Hopefully I don't look like an idiot tomorrow. Don't wann loose what lil Cbody cred I've got!
Nah! It is always fun to possibly hunt down that car everybody said didn't exist, like the 66' Coronet four door hemi. Until several were found. I saw one brand new!
On another note some tennesseans moved around the corner from me. I saw a 67 satellite on a trailer one day, the next week there's a 72 2 door Newport, then I drive by on my way to get my shaft shortened and there's a 68 4 door hardtop Newport on the trailer. Needless to say I stopped and spent about an hour BS'n with them.
I sure liked that 68' hardtop in San Fransisco in the other post. it is a much better looking car to me than my 67' New Yorker in my view. But I used one in 1975 as my daily transportation. So I am biased.
I sure liked that 68' hardtop in San Fransisco in the other post. it is a much better looking car to me than my 67' New Yorker in my view. But I used one in 1975 as my daily transportation. So I am biased.
I do like the 68's better on the Newport/newyorker side of the c body's.
We've all got our unicorns! I'm leaning towards a 67 2 door imp or a 68 300. Not as rare, but rare cuz I can't afford one!
I remember reading somewhere on here about the rarity of a 67 Newport FAST TOP slant 6. Is my memory serving me correctly? Is this a rare car?

It is common for the tail of a "G" to not be properly stamped making it look like the letter is a C.
People often see this and interpret a G code 383 car as /6
Could that be what you saw?
Legitimate pre 1970 "C" VIN cars would be very rare.
Here's a comparison between a "C" and a "G" missing it's 'tail'. A "G" will come up higher on the right side of the letter.

Gut feel: the fender tag will show engine code 61.

It is common for the tail of a "G" to not be properly stamped making it look like the letter is a C.
People often see this and interpret a G code 383 car as /6
Could that be what you saw?
Legitimate pre 1970 "C" VIN cars would be very rare.
Here's a comparison between a "C" and a "G" missing it's 'tail'. A "G" will come up higher on the right side of the letter.

Gut feel: the fender tag will show engine code 61.
its a definite possibility! I just did a quick search. I'll be driving by there to drop some bids off so I'll take a closer look and get some better pics anyway.
Never, ever, absolutely not.

And I'm stilling waing for someone to show me that a /6 Polara roamed the wild.

I had a slanty 67 Polara a few yeas ago that I bought at a charity auction here in Phoenix. It was a Canadian car. From my research at the time there were a fair amount produced for up there.
I had a slanty 67 Polara a few yeas ago that I bought at a charity auction here in Phoenix. It was a Canadian car. From my research at the time there were a fair amount produced for up there.
Just as I suspected.. Thank you.
So far no American /6 Polaras.